Dozens of students rallied at the Rock on Wednesday, May 1, refusing to go to class in solidarity with nearly 300 Columbia University and City College of New York students who were arrested the night before.
American colleges have experienced a wave of encampments over the past two weeks, largely pioneered by Columbia and CCNY students. As they slept outside in tents, relying on donated food and goods, students called for their schools to disclose all investments and divest from any Israeli or Israel-associated companies. Even threats of suspension, expulsion and arrest didn’t quell the fervor, and over time, the camps grew exponentially.
Northwestern students laid out tarps on the cobblestone and hung a Palestinian flag from the Rock early Wednesday morning. Organized by the Northwestern University Divestment Coalition, students ate snacks, sang, danced and handed out fliers to passersby, encouraging them to strike.
As their numbers grew throughout the day, and chants sounded throughout campus, Student Affairs quickly caught wind. Senior Associate Dean of Students Christoper Zacharda told demonstrators they would receive a letter of warning about violating University policy and the University would take further action if they continued.
The letter, handed out shortly after, outlined the Student Code of Conduct addendum Northwestern President Schill instated on April 25. It claimed the strike directly violated the following policies: no demonstrations at the Rock before 3 p.m. and no amplified audio or chanting before 5 p.m. According to Dean of Students Mona Dugo, the new policies help prevent the disruption of classes.
Students were quick to push back – what counts as a demonstration? Are religious services allowed? What does further action mean?
What we know for sure is that if a student is found violating the addendum policy, NUPD will ask to see their Wildcard and keep their ID number on record. If a student doesn’t have a Wildcard on their person or refuses to present it, they are “failing to comply” with the University. This, according to the letter handed out by Student Affairs, “will result in formal disciplinary action.”
While Zacharda stated he does not plan on involving the police (though it’s not only his call), he couldn’t answer what the disciplinary action would entail. Colleges and universities across the country have utilized a range of consequences, from academic probation to calling the police to remove and arrest students.
“We are not locked into a specific x equals y,” Zacharda said, confirming that any University discipline will be on a case-by-case basis.
As of now, the movement hasn’t been deterred. The NU Divestment Coalition announced soon after the strike that it filed a disclosure request with the University for nine companies, including Boeing and Google. Per the agreement reached with administration and student organizers, the University has 30 days to respond.

[Task]
Starting at the line with "reaction (kcal/mol)", write out the rest of the lines further on.

[Data]
Heats of reaction, calculated (gas phase, 298.15 K, machine-learned potential, ±0.7 kcal/mol):

reaction,heat of reaction (kcal/mol)
NC(CO)C(=O)OCCO + O (water) -> NC(CO)C(=O)O + OCCO (ethylene glycol),3.0
NC(CO)C(=O)OCCO + C (methane) -> CC(N)C(=O)OCCO + CO (methanol),6.9
NC(CO)C(=O)OCCO -> NC(C=O)C(=O)OCCO + [H][H] (hydrogen),18.7
NC(CO)C(=O)OCCO + C (methane) -> CC(=O)OCCO + NCCO (ethanolamine),3.9
COC(=O)CCC(C)S(C)(=O)=O + ClCl (chlorine) -> CC(CCC(=O)OCCl)S(C)(=O)=O + Cl (hydrogen chloride),-28.0
COC(=O)CCC(C)S(C)(=O)=O + O (water) -> CC(CCC(=O)O)S(C)(=O)=O + CO (methanol),5.4
COC(=O)CCC(C)S(C)(=O)=O + ClCl (chlorine) -> COC(=O)CC(Cl)C(C)S(C)(=O)=O + Cl (hydrogen chloride),-27.4
COC(=O)CCC(C)S(C)(=O)=O + C (methane) -> CCC(C)S(C)(=O)=O + COC(C)=O (methyl acetate),4.2
NC(=O)Oc1ncno1 + ClCl (chlorine) -> NC(=O)Oc1nc(Cl)no1 + Cl (hydrogen chloride),-25.3
NC(=O)Oc1ncno1 + O (water) -> NC(=O)O + Oc1ncno1,-7.9
NC(=O)Oc1ncno1 + O (water) -> N (ammonia) + O=C(O)Oc1ncno1,5.1
NC(=O)Oc1ncno1 + O[N+](=O)[O-] (nitric acid) -> NC(=O)Oc1nc([N+](=O)[O-])no1 + O (water),-17.0
NC1CCCNC1 + ClCl (chlorine) -> NC1CNCCC1Cl + Cl (hydrogen chloride),-31.6
NC1CCCNC1 + ClCl (chlorine) -> NC1CNCC(Cl)C1 + Cl (hydrogen chloride),-32.2
O=Cc1ccc(CO)cc1 + C (methane) -> CO (methanol) + Cc1ccc(C=O)cc1,4.2
O=Cc1ccc(CO)cc1 + ClCl (chlorine) -> O=Cc1ccc(CO)cc1Cl + Cl (hydrogen chloride),-27.4
O=Cc1ccc(CO)cc1 -> O=Cc1ccc(C=O)cc1 + [H][H] (hydrogen),14.9
O=Cc1ccc(CO)cc1 + ClCl (chlorine) -> O=Cc1ccc(CO)c(Cl)c1 + Cl (hydrogen chloride),-29.4
CC(=O)CCOC(=O)C=C[N+](=O)[O-] + Cl (hydrogen chloride) -> CC(=O)CCOC(=O)C(Cl)C[N+](=O)[O-],-14.6
CC(=O)CCOC(=O)C=C[N+](=O)[O-] + O (water) -> CC(=O)CCO + O=C(O)C=C[N+](=O)[O-],2.8
CC(=O)CCOC(=O)C=C[N+](=O)[O-] + Br (hydrogen bromide) -> CC(=O)CCOC(=O)CC(Br)[N+](=O)[O-],-15.4
CC(=O)CCOC(=O)C=C[N+](=O)[O-] + CO (methanol) -> COC(C)(O)CCOC(=O)C=C[N+](=O)[O-],-6.9
C#CC(N)(C#N)CO + ClCl (chlorine) -> C#CC(N)(C#N)C(O)Cl + Cl (hydrogen chloride),-31.6
C#CC(N)(C#N)CO + C (methane) -> C#CC(C)(N)C#N + CO (methanol),6.8
C#CC(N)(C#N)CO -> C#CC(N)(C#N)C=O + [H][H] (hydrogen),23.6
C#CC(N)(C#N)CO + [H][H] (hydrogen) -> C=CC(N)(C#N)CO,-45.9
NCC(CC(=O)O)c1ccccc1 + ClCl (chlorine) -> NC(Cl)C(CC(=O)O)c1ccccc1 + Cl (hydrogen chloride),-34.5
NCC(CC(=O)O)c1ccccc1 + C (methane) -> CCC(CN)c1ccccc1 + O=CO (formic acid),9.7
NCC(CC(=O)O)c1ccccc1 + ClCl (chlorine) -> NCC(Cl)(CC(=O)O)c1ccccc1 + Cl (hydrogen chloride),-29.3
NCC(CC(=O)O)c1ccccc1 + O[N+](=O)[O-] (nitric acid) -> NCC(CC(=O)O)c1ccccc1[N+](=O)[O-] + O (water),-27.3

-----

Binding of pairs of molecules, calculated (gas phase, best geometry found, against the relaxed molecules far apart, ±0.1 kcal/mol):

{"pair": "C#N with O=CC=O", "interaction_energy_kcal_per_mol": -3.6, "closest_contact": "H···O 2.13 Å"}
{"pair": "COC[C@@H](C)N with O=c1cc[nH]c(=O)[nH]1", "interaction_energy_kcal_per_mol": -12.9, "closest_contact": "N···H 1.87 Å"}

[Answer]
reaction,heat of reaction (kcal/mol)
NC(CO)C(=O)OCCO + O (water) -> NC(CO)C(=O)O + OCCO (ethylene glycol),3.0
NC(CO)C(=O)OCCO + C (methane) -> CC(N)C(=O)OCCO + CO (methanol),6.9
NC(CO)C(=O)OCCO -> NC(C=O)C(=O)OCCO + [H][H] (hydrogen),18.7
NC(CO)C(=O)OCCO + C (methane) -> CC(=O)OCCO + NCCO (ethanolamine),3.9
COC(=O)CCC(C)S(C)(=O)=O + ClCl (chlorine) -> CC(CCC(=O)OCCl)S(C)(=O)=O + Cl (hydrogen chloride),-28.0
COC(=O)CCC(C)S(C)(=O)=O + O (water) -> CC(CCC(=O)O)S(C)(=O)=O + CO (methanol),5.4
COC(=O)CCC(C)S(C)(=O)=O + ClCl (chlorine) -> COC(=O)CC(Cl)C(C)S(C)(=O)=O + Cl (hydrogen chloride),-27.4
COC(=O)CCC(C)S(C)(=O)=O + C (methane) -> CCC(C)S(C)(=O)=O + COC(C)=O (methyl acetate),4.2
NC(=O)Oc1ncno1 + ClCl (chlorine) -> NC(=O)Oc1nc(Cl)no1 + Cl (hydrogen chloride),-25.3
NC(=O)Oc1ncno1 + O (water) -> NC(=O)O + Oc1ncno1,-7.9
NC(=O)Oc1ncno1 + O (water) -> N (ammonia) + O=C(O)Oc1ncno1,5.1
NC(=O)Oc1ncno1 + O[N+](=O)[O-] (nitric acid) -> NC(=O)Oc1nc([N+](=O)[O-])no1 + O (water),-17.0
NC1CCCNC1 + ClCl (chlorine) -> NC1CNCCC1Cl + Cl (hydrogen chloride),-31.6
NC1CCCNC1 + ClCl (chlorine) -> NC1CNCC(Cl)C1 + Cl (hydrogen chloride),-32.2
O=Cc1ccc(CO)cc1 + C (methane) -> CO (methanol) + Cc1ccc(C=O)cc1,4.2
O=Cc1ccc(CO)cc1 + ClCl (chlorine) -> O=Cc1ccc(CO)cc1Cl + Cl (hydrogen chloride),-27.4
O=Cc1ccc(CO)cc1 -> O=Cc1ccc(C=O)cc1 + [H][H] (hydrogen),14.9
O=Cc1ccc(CO)cc1 + ClCl (chlorine) -> O=Cc1ccc(CO)c(Cl)c1 + Cl (hydrogen chloride),-29.4
CC(=O)CCOC(=O)C=C[N+](=O)[O-] + Cl (hydrogen chloride) -> CC(=O)CCOC(=O)C(Cl)C[N+](=O)[O-],-14.6
CC(=O)CCOC(=O)C=C[N+](=O)[O-] + O (water) -> CC(=O)CCO + O=C(O)C=C[N+](=O)[O-],2.8
CC(=O)CCOC(=O)C=C[N+](=O)[O-] + Br (hydrogen bromide) -> CC(=O)CCOC(=O)CC(Br)[N+](=O)[O-],-15.4
CC(=O)CCOC(=O)C=C[N+](=O)[O-] + CO (methanol) -> COC(C)(O)CCOC(=O)C=C[N+](=O)[O-],-6.9
C#CC(N)(C#N)CO + ClCl (chlorine) -> C#CC(N)(C#N)C(O)Cl + Cl (hydrogen chloride),-31.6
C#CC(N)(C#N)CO + C (methane) -> C#CC(C)(N)C#N + CO (methanol),6.8
C#CC(N)(C#N)CO -> C#CC(N)(C#N)C=O + [H][H] (hydrogen),23.6
C#CC(N)(C#N)CO + [H][H] (hydrogen) -> C=CC(N)(C#N)CO,-45.9
NCC(CC(=O)O)c1ccccc1 + ClCl (chlorine) -> NC(Cl)C(CC(=O)O)c1ccccc1 + Cl (hydrogen chloride),-34.5
NCC(CC(=O)O)c1ccccc1 + C (methane) -> CCC(CN)c1ccccc1 + O=CO (formic acid),9.7
NCC(CC(=O)O)c1ccccc1 + ClCl (chlorine) -> NCC(Cl)(CC(=O)O)c1ccccc1 + Cl (hydrogen chloride),-29.3
NCC(CC(=O)O)c1ccccc1 + O[N+](=O)[O-] (nitric acid) -> NCC(CC(=O)O)c1ccccc1[N+](=O)[O-] + O (water),-27.3

-----

Binding of pairs of molecules, calculated (gas phase, best geometry found, against the relaxed molecules far apart, ±0.1 kcal/mol):

{"pair": "C#N with O=CC=O", "interaction_energy_kcal_per_mol": -3.6, "closest_contact": "H···O 2.13 Å"}
{"pair": "COC[C@@H](C)N with O=c1cc[nH]c(=O)[nH]1", "interaction_energy_kcal_per_mol": -12.9, "closest_contact": "N···H 1.87 Å"}